Six principles to deliver business value with your learning programs

• 7 min read

Success looks different to everyone. To me, it looks like my learners achieving their goals and hitting their numbers. In Docebo’s recent webinar, How to enable business value with L&D, we asked “what does success look like to you?” 

Answers ranged from “delivering performance for my business” to “ROI” to “Observing a change in behavior.” 

Delivering on business value with our learning programs is the holy grail of L&D, but there’s a lot that can hold us back. For me, it’s rapid change within Docebo. We innovate quickly, which means it’s easy for me to become a change manager and miss out on strategic initiatives and their impact. Others said budget, resources, and time. 

Regardless of what is holding you back from delivering business value, there are principles that we can apply to enable our learners and our business to be more effective. 

A full recording of this webinar is available to watch now. And if you only have time for the highlights, we’ve got you covered below.

The challenges of our L&D Reality

If budget, resources, time and change all resonated with you—you are not alone. The Chartered Institute of Personnel and Development (CIPD) Learning at work 2023 survey report has a few findings that stand out:

  • L&D is feeling the pressure
    Just over half (53%) of L&D professionals agree: Although resources have rebounded or increased from last year, overall workloads have increased, too. 
  • Learner time is precious…and in short supply
    The biggest barrier for L&D professionals is none other than the lack of learner time, identified by 42% of survey respondents, beating out lack of engagement 41% and limited budgets 36% as the most pressing issue. 
  • We’re only human!
    While superpowers like omniscience would be amazing, we’re not superhuman. We’re learning, too. New technologies, new best practices…it’s hard to keep up. L&D capability is also a concern for 15% of respondents. 

So the pressure is on to make sure we understand our stakeholder needs, design for impact, ensure engagement and prove that the investment is worth it. 


The allures (and pitfalls) of (new) tech

So what should an organization do to tackle these challenges? As tempting as it can be, tech alone will not save you. Recent advancements, especially in AI, certainly make it seem sensible to go all-in on technology. But watch out! My co-host, Laura Overton (Co-Founder of Learning Change Makers), put it well: “In all the studies that I have done…technology has never once correlated back to business impact. But how we use it absolutely does make a difference. [Technology] is our enabler, not our saviour.” This absolutely resonates with my own experience and research: Technology gets us so far, but we make the difference. 


Here’s what will work to drive business impact

Moving from a transactional model for L&D to driving performance and a high performing learning culture takes time. Let’s turn to the six tested-and-true principles that Laura found through her 35 years of experience as a learning analyst.

When these six principles all work together, they correlate to better business impact in L&D.

But (here’s the important part!), we must understand that these principles need to be tackled in succession. Thankfully, Laura has divided these principles into three distinct areas, each at a different stage of your learning program development cycle to help us understand how we can deliver on the promise of impactful change. The steps are deceptively simple, but when people reflect on the behaviors behind them, we find that we don’t apply them as consistently as we think. 

We’re going to go through each stage and give you a list of questions to reflect on your own practices for each principle. Many of these questions come from the Learning Performance Benchmark, which Laura helped develop.  


Getting Ready: Three principles to prepare your program

These three principles help us start our programs off on the right foot, considering what success looks like for the business and impacted learners before we start building. 

Have you ever had someone come to you and say “we need training about…”? They usually have complete conviction as they request a training program for something that should…be an email? Or a process change? This step helps us ensure we’re working on things that will actually make an impact. 

The key takeaway in this part: Take the time to get yourself ready. 

Principle 1: Align to the Business

  • “Are you able to be responsive to the changes in your business?” 
  • “Do you identify actions that employees need to take for business outcomes to be achieved?” 
  • “What does success look like to the business?” 

Principle 2: Listen to Individuals

Unrelated to the text above, a data listing:
/*
## Relaxed crystal structures (computed, ±0.05 eV per atom)

CdBiIO2
Space group I4mm (No. 107), 10 atoms in the conventional cell
Cell: a = 3.924 Å, c = 12.987 Å
Cd ×2 at 0.5000 0.5000 0.3394
Bi ×2 at 0.0000 0.0000 0.1723
I ×2 at 0.0000 0.0000 0.4837
O ×4 at 0.0000 0.5000 0.2523
Volume 100.0 Å³ per formula unit, formation energy -5.44 eV per formula unit

Li5Fe3Sb2O10
Space group P1 (No. 1), 40 atoms in the conventional cell
Cell: a = 6.753 Å, b = 8.005 Å, c = 8.195 Å, α = 89.31 °, β = 89.61 °, γ = 66.03 °
Li ×1 at 0.5051 0.5068 0.0006
Li ×1 at 0.0218 0.4824 0.5108
Li ×1 at 0.5446 0.6374 0.3030
Li ×1 at 0.0762 0.5943 0.8220
Li ×1 at 0.4693 0.3521 0.6871
Li ×1 at 0.9219 0.4099 0.1823
Li ×1 at 0.3343 0.2237 0.9623
Li ×1 at 0.8611 0.1959 0.4562
Li ×1 at 0.6295 0.8276 0.0519
Li ×1 at 0.1754 0.7687 0.5626
Fe ×1 at 0.7667 0.9748 0.7603
Fe ×1 at 0.7833 0.1230 0.0987
Fe ×1 at 0.7017 0.8939 0.4119
Fe ×1 at 0.2285 0.0323 0.2361
Fe ×1 at 0.3088 0.0902 0.5830
Fe ×1 at 0.2113 0.8977 0.8990
Sb ×1 at 0.4098 0.3269 0.3062
Sb ×1 at 0.9195 0.2921 0.8044
Sb ×1 at 0.6049 0.6763 0.6976
Sb ×1 at 0.0744 0.7185 0.1884
O ×1 at 0.0674 0.1700 0.0061
O ×1 at 0.6004 0.0980 0.5665
O ×1 at 0.9518 0.8351 0.9719
O ×1 at 0.4567 0.8062 0.4985
O ×1 at 0.4969 0.0890 0.1604
O ×1 at 0.0388 0.0548 0.6862
O ×1 at 0.4965 0.9036 0.8278
O ×1 at 0.9452 0.9657 0.2903
O ×1 at 0.2234 0.4651 0.1012
O ×1 at 0.7452 0.4220 0.6055
O ×1 at 0.7719 0.5401 0.8988
O ×1 at 0.2068 0.6059 0.3923
O ×1 at 0.3298 0.7770 0.1324
O ×1 at 0.8606 0.7219 0.6326
O ×1 at 0.6700 0.2354 0.8749
O ×1 at 0.1115 0.2408 0.3784
O ×1 at 0.6501 0.3846 0.2076
O ×1 at 0.1718 0.3376 0.7349
O ×1 at 0.3509 0.6334 0.7669
O ×1 at 0.8062 0.6896 0.2425
Volume 202.4 Å³ per formula unit, formation energy -36.33 eV per formula unit

Hf2Ni2In
Space group P4/mbm (No. 127), 10 atoms in the conventional cell
Cell: a = 7.099 Å, c = 3.296 Å
Hf ×4 at 0.1659 0.3341 0.0000
In ×2 at 0.0000 0.0000 0.5000
Ni ×4 at 0.3738 0.1262 0.5000
Volume 83.1 Å³ per formula unit, formation energy -2.90 eV per formula unit

Pb2SiS4
Space group P2_1/c (No. 14), 28 atoms in the conventional cell
Cell: a = 6.457 Å, b = 6.679 Å, c = 16.664 Å, β = 108.60 °
Si ×4 at 0.7947 0.2566 0.6039
Pb ×4 at 0.2416 0.2100 0.5225
Pb ×4 at 0.7352 0.8158 0.2098
S ×4 at 0.0020 0.0110 0.8720
S ×4 at 0.3764 0.7759 0.5276
S ×4 at 0.5778 0.2180 0.1760
S ×4 at 0.9957 0.9948 0.3583
Volume 170.3 Å³ per formula unit, formation energy -4.54 eV per formula unit

LiGdIn2
Space group Fm-3m (No. 225), 16 atoms in the conventional cell
Cell: a = 7.200 Å
Li ×4 at 0.5000 0.0000 0.0000
Gd ×4 at 0.0000 0.0000 0.0000
In ×8 at 0.7500 0.2500 0.2500
Volume 93.3 Å³ per formula unit, formation energy -1.71 eV per formula unit

MgTi2O4
Space group P1 (No. 1), 42 atoms in the conventional cell
Cell: a = 5.980 Å, b = 5.989 Å, c = 14.716 Å, α = 89.85 °, β = 89.99 °, γ = 60.11 °
Mg ×1 at 0.9999 0.0011 0.0447
Mg ×1 at 0.3327 0.3336 0.3787
Mg ×1 at 0.3342 0.3345 0.0008
Mg ×1 at 0.6679 0.6652 0.7043
Mg ×1 at 0.9991 0.0012 0.2874
Mg ×1 at 0.3338 0.3328 0.6306
Ti ×1 at 0.0052 0.4982 0.1670
Ti ×1 at 0.4970 0.5004 0.1678
Ti ×1 at 0.3151 0.8419 0.5029
Ti ×1 at 0.4960 0.0086 0.1673
Ti ×1 at 0.6656 0.6674 0.3396
Ti ×1 at 0.8391 0.8392 0.5010
Ti ×1 at 0.6769 0.1566 0.8310
Ti ×1 at 0.8422 0.3151 0.5028
Ti ×1 at 0.1678 0.6738 0.8307
Ti ×1 at 0.0003 0.9994 0.6534
Ti ×1 at 0.1600 0.1646 0.8311
Ti ×1 at 0.6683 0.6661 0.9574
O ×1 at 0.1656 0.1919 0.0891
O ×1 at 0.3327 0.3353 0.2452
O ×1 at 0.1891 0.6449 0.0889
*/

  • “Do you understand what individuals need to do or are trying to achieve?” 
  • “Are you using data to uncover that?” 
  • “Do you understand their motivation? Their career aspirations?” 
  • “What does success look like to learners? managers? leaders? you?” 

Principle 3: Influence and be aware of the environment around you

  • “To what extent are you working with your line managers?” 
  • “Are you building relationships with your business stakeholders and learners?” 

Now, real talk. I’m the first to admit that I fall to the pressures and don’t apply these 100% of the time or as effectively as I could. That’s okay. (Not great for my ego, but okay!) Time is usually what gets me. If scaling or time are concerns for you: Start doing this with your most strategic programs first and then once you feel the benefit of changing your own process, it will get easier to incorporate these principles into more programs – as if you were building muscle memory. 


The middle stage: Respond with impact

Naturally, the next step is to respond. For many of us this is where we tend to start and we end up with a cart before the horse kind of situation, but if we’re well prepared we’ll be ready to respond in a way that is impactful because we know what success should look like.  Let’s look at the two principles that speak to our ability to build learning programs that can drive performance. 

Principle 4: Capabilities for L&D 

When it comes down to creating impact, our own skill sets play a huge role. They influence how we design, collaborate, encourage practice and reflection, repetition, application, sharing, etc. Building a powerful program is not just about creating great content, it’s about shifting behaviours through holistic design strategies. Learning is not just a single moment in time – it’s ongoing. Leveraging our own capabilities to develop the capabilities of our learners is key.  

Here are some questions to consider: 

  • “Do you incorporate new media in your learning design?” 
  • “Does your organization encourage and provide time for reflection?” 

Courtesy of Laura Overton, Learning Changemakers

Principle 5: Engage

We also need the ability to connect and engage. Not just to make sure that learners are engaging with and completing the content – but how are they using it when the training is over? 

Here are some questions to consider: 

  • “Do you include activities that help employees practice desired outcomes?” 
  • “Do you equip line managers with resources to help their teams?” 
  • “How do we use technology to support engagement?” 
  • “Are you creating opportunities to develop relationships / networks?” 


The final stage: Revisit your program

“L&D maturity is not just about understanding what’s needed and responding appropriately,” Laura said. “It’s also how we revisit our work and reflect.”

Principle 6 – Improve

Once your program is launched and running, it’s about creating an ongoing relationship with the organization to ensure business success. More importantly, it’s about doing something about it if it’s not working out as planned. 

Here are some questions to consider: 

  • “Do you use performance data to measure the impact of your learning program?” 
  • “Do you revisit your program for continuing relevance with business stakeholders?” 
  • “Do you leverage data analytics to improve the services that you deliver?” 


How these principles work in action

So, with all these principles in place, what should success look like? Laura did a lot of the heavy lifting in this webinar, but I had the pleasure of sharing a program that we built here at Docebo as an example. Last year, we scoped and launched a career transition program, targeted at business development representatives (BDRs) interested in becoming a part of our Account Executive Team.

Using (mostly by accident) the six principles, here’s how we built a successful career transition program: 

Get ready: 

  1. Aligned with the needs of business stakeholders in terms of whether or not this program could help them solve their problems. In this case, we could help BDR managers have better career development conversations and create a talent pipeline for sales leaders. 
  2. Listened to the learners and identified their and goals for their careers. 
  3. Influenced through relationships we build with stakeholders and learners. 
  4. Identified success metrics for everyone involved: BDRs, BDR Managers, AE Leaders. (Getting hired, reducing attrition, strong performance upon hire) 


  1. Built a program designed to enhance BDR capabilities in their current & future role that integrated theory, practice, sharing, application and repetition. The program included self-service materials, live sessions with experts and leaders. 
  2. Engaged with mentors and AE leaders to create a network for learners to lean into later. 


  1. Knowing what success looked like from our preparation stage, we had things to measure! Some of the success metrics took months to generate any data, but ultimately BDRs who were hired as AEs performed 217% better than external hires on a faster timeline. 
  2. We also ensured that the program remains impactful by establishing a steering committee that can revisit it at certain points – this helps create buy-in and ensure Docebo is committing to continuous improvement of this program!

By the end of the experience, my team built a clear path forward for our BDRs, while simplifying the hiring process and creating a robust talent pipeline.

Shifting to becoming a high performing learning team sometimes means that we have to let go. A professor once said to me that sometimes improving means “mourning good ideas.” Things we’ve done up to this point have worked reasonably well and yet most learning professionals I talk to tell me that they don’t know if they’re delivering on business value. So, rather than focusing on doing more and more – embracing these principles to focus on doing the most important programs well is key to enabling business value. 


One final tip

Want an easy way to remember the three stages? Just remember the three R’s: get Ready, Respond, and Revisit!


Get the full picture

Want to dive deeper into the principles and how they can be used to manage change and build better business impact? Get more insights by watching the full recording of this 45-minute webinar, How to enable business value with L&D.